ספק דרבנן לקולא does not mean, G-d Forbid, that we take Rabbinic decrees lightly, nor does it mean that ignorance can be covered up by saying, "oh well... I guess I am in doubt and ספק דרבנן לקולא, so let's go for it!" However, when you have investigated the situation and are left with a real ספק on a דרבנן it is really, really the halacha that you go to the lenient side. Moreover, regarding עירובים, in any machlokes in the gemara the halacha accord to the side being lenient. I found it interesting and surprising, therefore, that there is a case with עירובי תחומין that leads to needing to be stringent on all sides.
I have already mentioned the following problem:
[a data listing, not part of this text]
____________
Relaxed crystal structures (calculated, machine-learned potential, ±0.07 eV/atom)

### UWC2
Space group Pnma (No. 62), 16 atoms in the conventional cell
Cell: a = 5.649 Å, b = 3.228 Å, c = 10.927 Å
U ×4 at 0.5818 0.7500 0.3579
W ×4 at 0.9198 0.7500 0.6017
C ×4 at 0.6632 0.7500 0.7457
C ×4 at 0.2490 0.7500 0.4932
Volume 49.8 Å³ per formula unit, formation energy -0.441 eV/atom

### UW2C2
Space group Pmn2_1 (No. 31), 20 atoms in the conventional cell
Cell: a = 3.439 Å, b = 9.267 Å, c = 9.649 Å
U ×2 at 0.0000 0.0517 0.0403
U ×2 at 0.0000 0.6516 0.4707
W ×2 at 0.5000 0.9662 0.2648
W ×2 at 0.0000 0.3304 0.6431
W ×2 at 0.0000 0.4652 0.2343
W ×2 at 0.0000 0.1837 0.3563
C ×2 at 0.5000 0.8814 0.0619
C ×2 at 0.5000 0.7255 0.6479
C ×2 at 0.5000 0.6006 0.9331
C ×2 at 0.0000 0.2330 0.8475
Volume 76.9 Å³ per formula unit, formation energy 0.519 eV/atom

### V3C2
Space group P-3m1 (No. 164), 20 atoms in the conventional cell
Cell: a = 2.926 Å, c = 27.596 Å
V ×2 at 0.3333 0.6667 0.5412
V ×2 at 0.0000 0.0000 0.8744
V ×2 at 0.6667 0.3333 0.2115
V ×2 at 0.3333 0.6667 0.3782
V ×2 at 0.0000 0.0000 0.7057
V ×2 at 0.6667 0.3333 0.0426
C ×2 at 0.6667 0.3333 0.8315
C ×2 at 0.0000 0.0000 0.5811
C ×2 at 0.6667 0.3333 0.9207
C ×2 at 0.3333 0.6667 0.2575
Volume 51.2 Å³ per formula unit, formation energy -0.406 eV/atom

### V6C5
Space group P3_112 (No. 151), 33 atoms in the conventional cell
Cell: a = 5.078 Å, c = 14.322 Å
V ×6 at 0.7786 0.5319 0.4149
V ×6 at 0.1104 0.5305 0.7489
V ×6 at 0.1336 0.8887 0.5897
C ×3 at 0.4400 0.2200 0.0000
C ×3 at 0.1116 0.5558 0.0000
C ×3 at 0.7829 0.8914 0.0000
C ×3 at 0.4414 0.2207 0.5000
C ×3 at 0.1093 0.5546 0.5000
Volume 106.6 Å³ per formula unit, formation energy -0.578 eV/atom
____________
The Aruch HaShulchan has another insight into why he loses the תחום of his house in this case and compares it to a case where he placed his עירוב outside his תחום (ie, more that 2000 cubits from his home). In the case of the עירוב outside his תחום, the עירוב also can't be effective, but in that case he gets to keep his original תחום; why don't we say he lost that as above? In the case of placing the עירוב outside his תחום, if we told him his mistake then he would certainly want to remain home. On the other hand, if we told him he is mistaken to think he can have multiple עירובים for different epochs of his Shabbos, he has no one that clearly was intended to the exclusion of all others.
Bottom line: whether or not ספק דרבנן לקולא is a good idea, it is the law.
I have already mentioned the following problem:
Here's a really cool problem: Suppose someone mistakenly thought he could establish one תחום for Friday night and another for Shabbos day (he wants to hear two different shiurim on different sides of his תחום). This is a mistake, so (at least) one of the עירובים is not effective; but which one? ... Therefore he is stuck at home.Hang on, there, quick's draw, since at least one eiruv is effective, let's be lenient and let him choose. No and no. The halacha is that we must apply both leniencies; one leniency says he can go to the east, the other to the west. As in all cases where halachic demands pull in different directions, we need to take a position that steers clear of all conflict. In this case, that leaves him only at home. R' Akiva Eiger (who speaks that out) says this is different than the case where his עירוב might have been destroyed during twilight, where he gets to retains his planned תחום because of ספק דרבנן לקולא. That is, we don't restrict him to stay in the subset of the תחום covered by both his home and his עירוב, which seems analogous to the our situation with the two עירובים in opposite directions. In the case of the one עירוב that might have burned up, R' Eiger explains, he definitely took his mind off the side of the תחום from his house away from the עירוב; therefore losing that is not a stringency -- it is, rather the very leniency he was seeking from the beginning.
The Aruch HaShulchan has another insight into why he loses the תחום of his house in this case and compares it to a case where he placed his עירוב outside his תחום (ie, more that 2000 cubits from his home). In the case of the עירוב outside his תחום, the עירוב also can't be effective, but in that case he gets to keep his original תחום; why don't we say he lost that as above? In the case of placing the עירוב outside his תחום, if we told him his mistake then he would certainly want to remain home. On the other hand, if we told him he is mistaken to think he can have multiple עירובים for different epochs of his Shabbos, he has no one that clearly was intended to the exclusion of all others.
Bottom line: whether or not ספק דרבנן לקולא is a good idea, it is the law.